Material.
'''
# Bond strengths, calculated (gas phase, 298.15 K, some bonds left out, ±1.9 kJ/mol)

## C=CCC1CN1

bond  radicals formed      bond dissociation enthalpy (kJ/mol)
C-C   [CH2]C=C + [CH]1CN1  343
C-H   C=C[CH]C1CN1 + [H]   356
N-H   C=CCC1C[N]1 + [H]    396
C-C   [CH]=C + [CH2]C1CN1  409
C-H   C=CC[C]1CN1 + [H]    435
C-H   C=CCC1[CH]N1 + [H]   439
C-H   C=[C]CC1CN1 + [H]    453
C-H   [CH]=CCC1CN1 + [H]   464

## O=CNC(=S)NCCO

bond  radicals formed           bond dissociation enthalpy (kJ/mol)
C-C   [CH2]NC(=S)NC=O + [CH2]O  333
C-N   [NH]C(=S)NC=O + [CH2]CO   353
C-N   [CH]=O + [NH]C(=S)NCCO    381
C-H   O=CNC(=S)N[CH]CO + [H]    387
C-O   [CH2]CNC(=S)NC=O + [OH]   399
C-H   O=[C]NC(=S)NCCO + [H]     399
C-H   O=CNC(=S)NC[CH]O + [H]    403
C-N   O=CN[C]=S + [NH]CCO       404
C-N   [NH]C=O + OCCN[C]=S       421
N-H   O=C[N]C(=S)NCCO + [H]     429
N-H   O=CNC(=S)[N]CCO + [H]     432
O-H   [O]CCNC(=S)NC=O + [H]     439

## COOCC(=O)CO

bond  radicals formed        bond dissociation enthalpy (kJ/mol)
O-O   C[O] + [O]CC(=O)CO     164
C-O   CO[O] + [CH2]C(=O)CO   256
C-O   [CH3] + [O]OCC(=O)CO   291
C-H   COOCC(=O)[CH]O + [H]   336
C-C   COOC[C]=O + [CH2]O     345
C-O   [CH2]C(=O)COOC + [OH]  373
O-H   COOCC(=O)C[O] + [H]    455

## O=CN1CCC(S)CC1

bond  radicals formed          bond dissociation enthalpy (kJ/mol)
C-S   O=CN1CC[CH]CC1 + [SH]    312
S-H   O=CN1CCC([S])CC1 + [H]   368
C-H   O=CN1CC[C](S)CC1 + [H]   391
C-H   O=CN1[CH]CC(S)CC1 + [H]  394
C-H   O=[C]N1CCC(S)CC1 + [H]   395
C-N   [CH]=O + SC1CC[N]CC1     397
C-H   O=CN1C[CH]C(S)CC1 + [H]  423

## CC(C)(C)C[SiH2]N

bond  radicals formed             bond dissociation enthalpy (kJ/mol)
C-C   C[C](C)C + [CH2][SiH2]N     345
C-C   [CH3] + C[C](C)C[SiH2]N     354
C-Si  [CH2]C(C)(C)C + N[SiH2]     360
Si-H  CC(C)(C)C[SiH]N + [H]       382
C-H   CC(C)(C)[CH][SiH2]N + [H]   407
C-H   [CH2]C(C)(C)C[SiH2]N + [H]  428
N-Si  CC(C)(C)C[SiH2] + [NH2]     439
N-H   CC(C)(C)C[SiH2][NH] + [H]   460

## C#CCCC(O)CF

bond  radicals formed         bond dissociation enthalpy (kJ/mol)
C-C   C#C[CH2] + [CH2]C(O)CF  335
C-C   C#CC[CH2] + O[CH]CF     369
C-C   C#CCC[CH]O + [CH2]F     372
C-H   C#C[CH]CC(O)CF + [H]    375
C-H   C#CCC[C](O)CF + [H]     395
C-O   C#CCC[CH]CF + [OH]      408
C-H   C#CCCC(O)[CH]F + [H]    425
C-H   C#CC[CH]C(O)CF + [H]    427
O-H   C#CCCC([O])CF + [H]     453
C-F   C#CCCC([CH2])O + [F]    476
C-C   [C]#C + [CH2]CC(O)CF    526
C-H   [C]#CCCC(O)CF + [H]     557
'''

Request.
Write out the line before this that has "409".

Reply.
C-C   [CH]=C + [CH2]C1CN1  409

We’re mid-way through 2015, providing a positive customer experience begins far before buyers reach your site and can learn about your products. With social and search, buyers are doing a great deal of research prior to landing on your company’s website. Therefore, you have to think beyond your website for opportunities to reach and interact with buyers before they start narrowing their decisions of where to buy.

What goes into providing a positive customer experience with social media, and your website with little or no direct interaction with buyers?

Provide value on social media

Be available where they are

Make sure your company is active on social media sites where your ideal buyers are spending their time. That way, when they start their research process you will already be a part of the consideration stage.

Provide useful tips and blogs

One way you can attract interested buyers is to provide information that is unique and of value about your industry. Use content as an opportunity to capture their attention by providing useful tips or educational information through blogs to captive. 

"Strive not to be a success, but rather to be of value." -- Albert Einstein

Interact with customer inquiries

Conduct live Twitter chats or inquiries on Facebook. Hosting a discussion about industry standards on Google+. Use these as a way to build your community and trust for your brand.

Keep your website simple

Make your site easy to navigate

Limit your navigation to only the essential items deemed necessary. This will make it easier to buyers to find what they are looking for particularly since many are now conducting their research via mobile.

In stores, 82% of smartphone users turn to their devices to help them make a product decision.(1) 

When arriving to your website, refrain from forcing buyers to sort through pop-ups, lengthy scrolling, or interpret your nomenclature for locating content. Give them what they are looking for right away.

The average attentions span of a human being is 8 seconds.(2)

Keep your web pages free from an overabundance of text. With short attention spans keep your content focused on your main message, and highlighting benefits. For those who want great detail, send them to another page that gives them the nuts and bolts of your product.

Be available for customer care

Customers are seeking customer support via social. (Another important reason why to be present where your buyers and customers are), therefore, having someone who can respond as quickly as possible to resolve the situation will help build credibility.

Among respondents to The Social Habit who have ever attempted to contact a brand, product, or company through social media for customer support, 32% expect a response within 30 minutes.

For conflicts, request direct interaction from the user to remove the details from general view. Resolve the conflict then post a resolution note. Why not be transparent? Sometimes resolution is a simple fix and can make the responder look foolish. Other times, responders can get pretty conversational until you find the path to resolution. Stay upbeat to ensure the end result is a positive customer experience.

Customers may forget what you said but they'll never forget how you made them feel." – Unknown

Make a positive customer experience your number one goal. Do this by making it easy for buyers to find the content they are looking for and worth their time to read. This will build trust and loyalty, and you might just capture a customer.


1 Google/Ipsos, “Consumers in the Micro-Moment” study, March 2015

2 National Center for Biotechnology Information
